Can you imagine?

'''
Enthalpies of homolysis, calculated (isolated molecules, 298.15 K, some bonds left out, ±2 kJ/mol):

**FC(F)(F)N1CCN(C2CC2)CC1**

bond	radicals formed	enthalpy of homolysis (kJ/mol)
C-F	[F] (fluorine atom) + F[C](F)N1CCN(C2CC2)CC1	523.9
C-H	FC(F)(F)N1CCN(C2[CH]C2)CC1 + [H] (hydrogen atom)	458.6
C-H	FC(F)(F)N1CCN([C]2CC2)CC1 + [H] (hydrogen atom)	419.0
C-N	F[C](F)F + C1CN(C2CC2)CC[N]1	408.9
C-H	FC(F)(F)N1[CH]CN(C2CC2)CC1 + [H] (hydrogen atom)	403.4
C-H	FC(F)(F)N1C[CH]N(C2CC2)CC1 + [H] (hydrogen atom)	400.0
C-N	FC(F)(F)N1CC[N]CC1 + [CH]1CC1	389.4

**NC(=O)c1cc2ccc(C(F)(F)F)cc2o1**

bond	radicals formed	enthalpy of homolysis (kJ/mol)
C-H	NC(=O)c1[c]c2ccc(C(F)(F)F)cc2o1 + [H] (hydrogen atom)	510.1
C-F	NC(=O)c1cc2ccc([C](F)F)cc2o1 + [F] (fluorine atom)	493.6
C-H	NC(=O)c1cc2ccc(C(F)(F)F)[c]c2o1 + [H] (hydrogen atom)	488.1
C-H	NC(=O)c1cc2c[c]c(C(F)(F)F)cc2o1 + [H] (hydrogen atom)	479.7
C-H	NC(=O)c1cc2[c]cc(C(F)(F)F)cc2o1 + [H] (hydrogen atom)	478.5
N-H	[NH]C(=O)c1cc2ccc(C(F)(F)F)cc2o1 + [H] (hydrogen atom)	476.6
C-C	NC(=O)c1cc2cc[c]cc2o1 + F[C](F)F	462.0
C-C	N[C]=O + FC(F)(F)c1ccc2c[c]oc2c1	457.2
C-N	[NH2] (amino radical) + O=[C]c1cc2ccc(C(F)(F)F)cc2o1	425.8

**COC(=O)C(=O)B(O)O**

bond	radicals formed	enthalpy of homolysis (kJ/mol)
O-H	COC(=O)C(=O)B([O])O + [H] (hydrogen atom)	491.3
C-H	[CH2]OC(=O)C(=O)B(O)O + [H] (hydrogen atom)	417.9
C-B	COC(=O)[C]=O + O[B]O	392.8
C-O	C[O] (methoxy radical) + O=[C]C(=O)B(O)O	379.1
C-C	CO[C]=O + O=[C]B(O)O	319.7

**COC1CNC1P(C)C**

bond	radicals formed	enthalpy of homolysis (kJ/mol)
C-H	[CH2]P(C)C1NCC1OC + [H] (hydrogen atom)	412.0
C-H	[CH2]OC1CNC1P(C)C + [H] (hydrogen atom)	404.6
C-H	CO[C]1CNC1P(C)C + [H] (hydrogen atom)	401.6
C-H	COC1[CH]NC1P(C)C + [H] (hydrogen atom)	396.8
N-H	COC1C[N]C1P(C)C + [H] (hydrogen atom)	385.1
C-H	COC1CN[C]1P(C)C + [H] (hydrogen atom)	376.4
C-O	C[O] (methoxy radical) + CP(C)C1[CH]CN1	369.2
C-P	COC1CNC1[P]C + [CH3] (methyl radical)	313.1
C-P	COC1[CH]NC1 + C[P]C	288.8

* * *

**Calculated geometry and vibrations (isolated molecules, Å, at the energy minimum)**

COC(=O)n1nnc(N)c1NOCO, C5H9N5O4

Vibrational wavenumbers, cm⁻¹: 40, 77, 83, 98, 130, 133, 149, 167, 184, 279, 296, 315, 327, 373, 379, 410, 480, 517, 582, 597, 651, 689, 748, 754, 783, 798, 843, 852, 996, 1018, 1053, 1077, 1096, 1109, 1139, 1168, 1188, 1226, 1292, 1296, 1303, 1359, 1407, 1426, 1431, 1458, 1488, 1500, 1507, 1514, 1534, 1649, 1702, 1792, 3047, 3074, 3153, 3161, 3196, 3493, 3526, 3648, 3814
Zero-point energy: 109.5 kcal/mol
Entropy at 298.15 K (vibrations below 60 cm^-1 counted as 60): 486.9 J/(mol K)
Rotational constants (GHz): 1.257, 0.449, 0.342

23
C5H9N5O4
C -2.077 1.759 -3.419
O -0.826 1.494 -2.763
C -0.928 0.703 -1.717
O -1.944 0.224 -1.276
N 0.319 0.462 -1.129
N 1.484 0.862 -1.700
N 2.443 0.453 -0.932
C 1.933 -0.240 0.128
N 2.750 -0.825 1.071
C 0.568 -0.266 0.020
N -0.392 -0.834 0.858
O -0.418 -0.078 2.098
C -0.397 -1.012 3.151
O 0.805 -1.718 3.223
H -1.822 2.389 -4.262
H -2.529 0.829 -3.750
H -2.752 2.273 -2.740
H 3.678 -0.433 1.062
H 2.349 -0.856 1.998
H -1.309 -0.691 0.446
H -0.482 -0.413 4.053
H -1.241 -1.696 3.051
H 0.785 -2.385 2.530

COC(=O)n1nnc(/N=C(\C(F)F)[C@H]2N[C@H]2[C@@H](S)[C@H](O)SC)n1, C10H14F2N6O3S2
'''


The Church Economy (2)

In the previous piece, I am sure we realised how the church economy has gained ground in the bigger Ghanaian economy and is influencing our way of life as a people. The matter is critical, and there are so many angles and lenses through which to look at this. In part two (2) of this subject, it is pertinent to look at some crucial aspects of this issue.

Topical among them is the question of who owns the church. Does the church have any bearing on politics? Should the church be paying any taxes? And aside from the spiritual comfort and relief it gives to some people, are there any other benefits to the nation? among other interrogations. First, I would like to tackle the last question before the others.

It is usually a thought-provoking sight to behold Sunday mornings. The streets are normally deserted. The typical hustle and bustle of hawkers, beggars, traders, traffic wardens, pick-pockets and fraudsters pave way for the filth – and at some places the glory and beauty of the cities, towns and villages – to prevail. Most people are going to church or resting; or gone for walks or to play various sports; or are at Daavi, drinking.

Most interestingly, you will spot Atakora, Paa, Kwame, Addai Nimosh, Borga, Patapaa and Asemasi (all imaginary names) dressed in some over-sized jackets complete with some shiny trousers and crocodile-leather shoes -the tips of the shoes pointing upwards to greet the god they are going to ‘worship’ – walking on the roadsides. The privileged ones will be riding in vehicles; daddy driving, mummy in ‘co-pee’ and the kids behind. The semi-privileged ones cramped in trotros, some in taxis and Ubers, Yango, Taxify, etc. Nice one! The city has seen some form of order.

This is one of the church’s benefits. Most of these people – trouble-makers, thieves, fraudsters, cheats, murderers, swindlers, witches, wizards, Sakawa boys and girls, hookers, cursers, ‘Azaaa’ people, drunks etc. have seen a god on Sunday, and they want to go and ‘worship’ him. Well done, church! You have managed to keep trouble off our streets and communities.

In other words, the church plays a key role in sanitising the nation by way of conscientising and regulating good conduct. Some years back in the United Kingdom, a popular Black-dominated church got in the news for some alleged wrong reasons. When it became topical, a prominent personality argued in favour of the church – noting that the accusations were far less damaging than the probable effect of all the church members let loose on the streets of London during the period they spent in church.

Again, I say, well done church! But for you, the ills in society could be worse. A survey I came across during research for this piece indicated that crime rates are lower during church days than other days. Meaning that Bra Awi is also observing Sabbath! Less crime.

Now, let’s look at who owns the church. For the orthodox churches, the picture is a bit clear. For example, the Catholic Church – the biggest Christian community, with about 1.3 billion baptised Catholics worldwide – and the Vatican with its overseer, the Holy See, has its church ownership vested in individual dioceses. Generally, all parishes’ properties within a diocese are owned by the diocese. Peter’s Pence is an annual collection sent to the Vatican in Rome. Thus, the local dioceses own what they collect – mostly. I reckon the other orthodox churches have similar arrangements of church ownerships; or, if you may, church franchises.

For the Syncretic, Pentecostal and Charismatic ones the question is, who owns the churches? ‘Handkerchief! Handkerchief! Handkerchief!’ ‘Heeeey! Somebody sow a seed unto the lord’. ‘Nooowwww, those with GH¢1,000 raise your monies’. GH¢500 and so forth will follow. The collections are over. The harvests are collected. The bullion-van has collected the money to be deposited in that bank account. Subsequently, the church instruments have been procured. The church bus, building etc. have all been acquired. Who owns them? The church, abi? What if the pastor, apostle, bishop, prophet or Odeefuo dies? Is there a clear-cut church policy on succession? I am only wondering ooo!

That collection. That tithe. That sowing of seeds. That offering for special money. The instruments and equipment and buildings, probably a school or other facilities will be acquired with them. Other overheads paid for. The excess monies. Wherefore thou goeth? Splendid and lavish homes? Flashy cars and lifestyles? ‘Charity’? Slay queens? Politics? Hospitals? Mallam? I don’t know. I am only imagining.

Now, can you imagine! Something happens to the leader of the church. Wife and children and other relatives seeking to take over the church. Who really is the church for? The church leader? The congregation? The heir of the church leader? The wife or the side-chick? The government or who? This has been my wonder.

In recent times, stories have been told of a partner to a church who is ‘fighting’ with church elders or administrators over ownership of the properties of a church ‘owner’ who is indisposed. In this case, what happens? I am told that some big church ‘owners’, in order to prevent such situations, groom their children and heir-apparent to become ‘pastors’ or ‘deputies’ so the church properties, acquired through donations from others in pursuit of salvation, go to them.

Inheritance? Succession? Is this fair? And the big question is, are the inheritors supposed to pay taxes on such ‘fortunes’? The church economy is big! Can you imagine? For big players in the ‘god industry’, usually the buildings are huge and elaborate. The equipment and technology are high-tech; and other properties that come along with them are worth millions. All from the ‘collections’ of spiritually hungry or otherworldly people who are seeking a form of relief/comfort.

Sometimes, I wonder for the orthodox churches – for example the Catholic church whose bishops and archbishops derive their appointments and mainstay mostly from the Pope in the Vatican; the other reverends usually live modestly from their parishes and dioceses – but not so for some of the charismatic and syncretic churches. They drive posh vehicles, live in plush neighbourhoods, ‘bamber’ (associate) with the crème-de-la-crème’ in society, wearing expensive outfits and talking menacing and commanding talks. Mostly, their partners are fair and beautiful, wear nice dresses and are revered as ‘pastor’s trophies. I’m only wondering ooo! How come? The church economy must be nice.

Then, the church economy narrative moves into the realm of politics. Here, I should be a bit circumspect because every politician who wants to lead Ghana and does not seek the favour of religion would be going against the very folk-soul of most Ghanaians. Some do it genuinely. Some are confused as to where they actually belong. Some are really political artistes. Ghanaians are made up 71.3% Christians; 19.9% Muslims/Islam and the others. So, to make a big a political impact, one must identify with a particular denomination.

Thus, they must drift to churches because they have the biggest constituents. The church economy, again, is big and influential! Some ‘church owners’ take advantage of this and make false prophecies thereby giving false hope to the obviously confused ones. Some make real pronouncements based on clear and obvious evidence of accomplishments and real prophecies.

For me, the interesting point to note here is – watch carefully whomever politician is not taking an undue advantage of the church economy, flip-flopping among religions. A claim to belong to one today, another claim to belong to the other tomorrow – yet all sects scorn him or her. They cannot protect the church economy.
